**Material**
# Enthalpies of isomers (calculated, isolated molecules, 298.15 K)

## C6H6N2O3 (±2 kJ/mol)

| isomer | enthalpy above the lowest of these (kJ/mol) |
| --- | --- |
| COc1cccnc1[N+](=O)[O-] | 379.0 |
| O=C(O)c1cnc(CO)cn1 | 28.3 |
| CC(=O)Oc1cnc(O)nc1 | 12.4 |
| CC(=O)Oc1ncc(O)cn1 | 34.1 |
| COC(=O)c1cnc(O)cn1 | 35.1 |
| CC(=O)Oc1cnc(O)cn1 | 21.3 |
| COc1cnc(C(=O)O)nc1 | 65.0 |
| COC(=O)c1cnc(O)nc1 | 0.0 |
| COc1cnc(C(=O)O)cn1 | 29.7 |
| O=C(O)c1cnc(CO)nc1 | 5.6 |
| O=C(O)c1ncc(CO)cn1 | 37.8 |
| COc1ncccc1[N+](=O)[O-] | 347.3 |

## C5H11BrOS2 (±0.8 kJ/mol)

| isomer | enthalpy above the lowest of these (kJ/mol) |
| --- | --- |
| CS[C@H](Br)CC[S@@](C)=O | 0.7 |
| CS[C@H](Br)CC[S@](C)=O | 0.0 |

## C9H12O3 (±0.9 kJ/mol)

| isomer | enthalpy above the lowest of these (kJ/mol) |
| --- | --- |
| C#CC[C@H](O)CC(=O)C[C@H]1CO1 | 0.5 |
| C#CC[C@H](O)CC(=O)C[C@@H]1CO1 | 0.0 |

## C12H13FO (±1 kJ/mol)

| isomer | enthalpy above the lowest of these (kJ/mol) |
| --- | --- |
| C=C(/C=C\c1ccc(OC)cc1)CF | 19.8 |
| C=C(/C=C/c1ccc(OC)cc1)CF | 0.0 |


Proton affinities of C#CC1C=CC(N(C)C)C=C1 (calculated, gas phase, 298.15 K, from a machine-learned potential, ±2 kJ/mol):

ion formed,atom,proton affinity (kJ/mol)
C#CC1C=CC([NH+](C)C)C=C1,N,972.6


# Vibrations of CS/C=C/N(C)CC#N, C6H10N2S (calculated, gas phase, harmonic)

Vibrational wavenumbers, cm⁻¹: 39, 54, 103, 115, 148, 189, 211, 244, 290, 316, 350, 390, 454, 508, 613, 729, 797, 860, 893, 899, 959, 976, 989, 997, 1097, 1156, 1215, 1233, 1306, 1348, 1355, 1373, 1401, 1460, 1474, 1475, 1490, 1498, 1520, 1667, 2285, 3000, 3046, 3073, 3098, 3124, 3137, 3140, 3148, 3169, 3178
Zero-point energy: 4.190 eV
Entropy at 298.15 K (vibrations below 60 cm^-1 counted as 60): 434.4 J/(mol K)
Rotational constants (GHz): 2.378, 0.649, 0.581

**Request**
How many lines further up contain "mol"?

**Reply**
12

about the title

You may wonder, why "Ideas and Iterates"?  I stole this from someone whose name I don't remember now who was interviewing for a position in the Department of Art at Mississippi State University (my wife was a member of the search committee).  His teaching philosophy was that students need to ideate and iterate.  That's clearly appropriate for students in the arts and humanities; indeed, brainstorming ideas and then refining them is the way to good results. But I assert that this philosophy is a good one for life.  I have lots of ideas.  Some of them I discard immediately, dismissing them as silly or useless.  Some of them stick, though.  Occasionally I'll get lucky and the first draft works; more often, however, I have to overhaul, tweak, and refine until I get it right. 

Once a person stops working this way, though, it's over.  So my advice to all of you:  ideate and iterate.

(Here's an unrelated parenthetical remark.  When I typed the word "occasionally" above I had to pause to make sure it was correct (it is, by the way).  I'm a very good speller (I even won the Northwest Junior High School spelling bee in 8th grade), but every now and then a word looks completely foreign.  Here's my favorite online resource for looking up words: Wordnik. One of the creators is a very smart woman named Erin McKean, who I happen to know from high school. She's a self-styled "dictionary evangelist" and loves all things related to words and their meanings. Wordnik is an interesting site in that it not only gives you definitions and pronunciations, it also gives real-time examples (via twitter, for example) of how the word is being used now. There are also statistical analyses of how often words get used and how that has changed over time. I encourage you to check it out.)

The Inaugural Post

Most people, if probed deeply enough, will admit to being resistant to change.  It's human nature; we like comfortable ruts.  Routine makes us feel safe. I am no different in this regard.  I had a comfortable existence in Starkville, MS, and while it wasn't perfect, it was pretty good.  I had a comfortable home, a comfortable job, a comfortable group of great friends, a comfortable bagel shop.  No reason to change anything, really.

But here's the problem:  our ruts can lull us to sleep, and I was starting to get awfully sleepy.  I enjoyed my work as a mathematician and professor, and my position as associate director of the Shackouls Honors College at Mississippi State University provided some interesting new challenges, but I couldn't shake the feeling that I needed a bigger change in my life.  My family was up for a new adventure, too, so I began looking around for the right opportunity.  I never expected to find it in Gainesville, Florida.

I began work as Director of the UF Honors Program on July 1, 2009.  I've learned a lot already, but, like the newly-arrived freshmen who I've watched move into Hume this week, I know nothing.  What we also have in common is opportunity.  I have the chance to make the UF Honors Program into the gold standard by which such programs are judged; our students have the chance to learn, grow, and make an unprecedented impact on the world.

This blog is something of a change for me, too.  I tried blogging once (you can find it here, but I don't recommend it), but I didn't have much of a purpose then.  My goal is to use this as a forum to disseminate information about Honors at UF, and to discuss my philosophy of honors education.  There may also be random musings about things that have nothing to do with honors or college or anything else really.  That's the blogger's license.  Comments welcome (be civil, please).

So, welcome to the UF Honors Program.  Together we can make it an amazing place to be.

Kevin Knudson, Director